=====
## Crystal structures (computed, ±0.05 eV/atom)

CeAu6
Space group C2/c (No. 15), 28 atoms in the conventional cell
Cell: a = 7.777 Å, b = 7.729 Å, c = 9.025 Å, β = 100.31 °
Ce ×4 at 0.0000 0.6859 0.7500; neighbours 18 Au at 3.13–3.97 Å
Au ×8 at 0.4002 0.5568 0.8635; neighbours 9 Au at 2.73–3.26 Å, 3 Ce at 3.19–3.97 Å
Au ×8 at 0.8024 0.4175 0.9191; neighbours 9 Au at 2.73–3.28 Å, 3 Ce at 3.13–3.21 Å
Au ×8 at 0.8550 0.3110 0.6270; neighbours 9 Au at 2.73–3.28 Å, 3 Ce at 3.23–3.77 Å
Volume 133.4 Å³ per formula unit, formation energy -0.403 eV/atom

CeAu3
Space group P6_3/mmc (No. 194), 8 atoms in the conventional cell
Cell: a = 6.437 Å, c = 4.716 Å
Ce ×2 at 0.3333 0.6667 0.7500; neighbours 12 Au at 3.11–3.22 Å, 8 Ce at 4.40–4.72 Å
Au ×6 at 0.1508 0.3017 0.2500; neighbours 6 Au at 2.90–2.91 Å, 4 Ce at 3.11–3.22 Å
Volume 84.5 Å³ per formula unit, formation energy -0.595 eV/atom

Ce2Au3Ga5
Space group P-4m2 (No. 115), 10 atoms in the conventional cell
Cell: a = 4.271 Å, c = 11.069 Å
Ce ×2 at 0.5000 0.0000 0.7498; neighbours 6 Au at 3.23–3.50 Å, 10 Ga at 3.29–3.50 Å, 4 Ce at 4.27 Å
Ga ×1 at 0.5000 0.5000 0.5000; neighbours 8 Ga at 2.59–3.02 Å, 4 Ce at 3.49 Å
Ga ×1 at 0.0000 0.0000 0.5000; neighbours 8 Ga at 2.59–3.02 Å, 4 Ce at 3.49 Å
Ga ×2 at 0.5000 0.0000 0.3680; neighbours 1 Au at 2.44 Å, 4 Ga at 2.59 Å, 4 Ce at 3.29 Å
Ga ×1 at 0.5000 0.5000 0.0000; neighbours 8 Au at 2.69–3.02 Å, 4 Ce at 3.50 Å
Au ×2 at 0.5000 0.0000 0.1480; neighbours 3 Ga at 2.44–2.69 Å, 2 Au at 2.69 Å, 4 Ce at 3.23 Å
Au ×1 at 0.0000 0.0000 0.0000; neighbours 4 Au at 2.69 Å, 4 Ga at 3.02 Å, 4 Ce at 3.50 Å
Volume 202.0 Å³ per formula unit, formation energy -0.585 eV/atom
=====

How many lines above contain "Space"?

3